Life in progress


The Blogging Habit

I always find it difficult after a month-long stretch of blogging to stop posting every day. I don’t know if it’s the momentum or just the fact that I love to write, to get my thoughts out there, or if it’s the sense of community that I miss.

Last time I felt this way, I just kind of stuttered to a stop. I had days at the end of last year when my daily views barely made double digits. I’d like to endeavor not to let that happen again this year. Then again, when you don’t get out much, it’s hard to find things to talk about.

I’ve gotta get out more, too.

In the meantime, Bee has a great prompt going on this month called “Love Is In Da Blog,” to celebrate the month of February: the month of love. She’s doing a musical theme this year, and it looks like fun! You can check her post for today, including tomorrow’s prompt, here:

In other news, you might have figured by the lack of jumping up and down with glee on my part that neither my book nor my series won the Paranormal Romance Guild’s Reviewer’s Choice Award this year. But that’s okay. The Magician’s Blood came in third out of six entries, and The Great Dagmaru (the series) came in third out of five. It was an honour to be nominated at all out of the hundreds of books the Guild reviews every year. And I’m that much more grateful that The Magician’s Curse won in 2017.

Congratulations to all the 2018 winners! 🙂

And there you have my compulsion to blog satisfied for today.

I have to say, it feels weird not to finish off a post with a badge and a link.

Okay, here’s Bee’s again. Don’t forget to visit her!


#SoCS – Affirmative

Yes, I can affirm that today has been a challenging one with the child who is no longer a child but acts like one. I can state that unequivocally.

But is that the way the word “affirm” is really supposed to be used? An affirmation–the word affirmative–means yes. So to state something negative (like saying it’s been a bad day), would be a confirmation, wouldn’t it? Because, like, pros and cons. So is there such a thing as a proffirmation?

Gah! That makes my brain hurt.

Unrelated to the page above, calculated results:
Bond lengths and angles of CC(=O)OC/C(O)=C\C(C)(C)C (calculated, gas phase, atoms numbered as in the SMILES, hydrogens last)

bond: length (Å)
- C1-C2: 1.497
- C2=O3: 1.211
- C2-O4: 1.336
- O4-C5: 1.451
- C5-C6: 1.497
- C6-O7: 1.368
- C6=C8: 1.338
- C8-C9: 1.518
- C9-C10: 1.533
- C9-C11: 1.531
- C9-C12: 1.532

angle: value (degrees)
- C1-C2-O3: 124.8
- C1-C2-O4: 111.5
- O3-C2-O4: 123.7
- C2-O4-C5: 116.5
- O4-C5-C6: 113.4
- C5-C6-O7: 115.4
- C5-C6-C8: 125.8
- O7-C6-C8: 118.7
- C6-C8-C9: 129.6
- C8-C9-C10: 111.4
- C8-C9-C11: 107.0
- C8-C9-C12: 112.6
- C10-C9-C11: 107.9
- C10-C9-C12: 110.1

* * *

# Calculated bonds broken and formed (isolated molecules, 298.15 K, bond dissociation enthalpies in kcal/mol, ±0.6 kcal/mol)

CC(C)(C)C1(C)CC1 + bromine (BrBr) -> CC1(Br)CC1 + CC(C)(C)Br; broken C-C in CC(C)(C)C1(C)CC1 91.1, Br-Br in bromine (BrBr) 46.0; formed C-Br in CC1(Br)CC1 76.8, C-Br in CC(C)(C)Br 71.1; ΔH 137.1 - 147.9 = -10.8 kcal/mol

CC(C)(C)C1(SC(Br)c2ccccc2O)C([N+](=O)[O-])N1C(N)=O + chlorine (ClCl) -> hydrogen chloride (Cl) + CC(C)(C)C1(SC(Br)c2ccccc2O)N(C(N)=O)C1(Cl)[N+](=O)[O-]; broken H-C in CC(C)(C)C1(SC(Br)c2ccccc2O)C([N+](=O)[O-])N1C(N)=O 105.4, Cl-Cl in chlorine (ClCl) 57.8; formed H-Cl in hydrogen chloride (Cl) 103.0, C-Cl in CC(C)(C)C1(SC(Br)c2ccccc2O)N(C(N)=O)C1(Cl)[N+](=O)[O-] 76.4; ΔH 163.2 - 179.4 = -16.2 kcal/mol

CC(C)(C)C12CC(OC(F)(F)F)CC1(Cl)CCN2 + chlorine (ClCl) -> hydrogen chloride (Cl) + CC(C)(C)C12CC(OC(F)(F)F)CC1(Cl)C(Cl)CN2; broken H-C in CC(C)(C)C12CC(OC(F)(F)F)CC1(Cl)CCN2 98.6, Cl-Cl in chlorine (ClCl) 57.8; formed H-Cl in hydrogen chloride (Cl) 103.0, C-Cl in CC(C)(C)C12CC(OC(F)(F)F)CC1(Cl)C(Cl)CN2 82.0; ΔH 156.4 - 185.0 = -28.6 kcal/mol

CC(C)(C)C12CCC(Cl)C1OC2 + chlorine (ClCl) -> hydrogen chloride (Cl) + CC(C)(C)C12CCC(Cl)C1OC2Cl; broken H-C in CC(C)(C)C12CCC(Cl)C1OC2 95.3, Cl-Cl in chlorine (ClCl) 57.8; formed H-Cl in hydrogen chloride (Cl) 103.0, C-Cl in CC(C)(C)C12CCC(Cl)C1OC2Cl 83.9; ΔH 153.1 - 186.9 = -33.8 kcal/mol

* * *

# Calculated enthalpies of isomers (gas phase, 298.15 K)

## C9H15NO2S (±0.02 eV)

isomer: relative enthalpy (eV)
CS(=O)(=O)C1(C#N)CCCCCC1: 0.000
C1N[C@@H]2OCC[C@@H]3SCC[C@H]3[C@@H]2O1: 0.097
O=[N+]([O-])[C@@H]1C[C@@H]2CCSCCC[C@H]21: 2.659

## C15H25NO4S (±0.013 eV)

CC(C)(C)[C@@H]1OCSC[C@@H]1C(=O)NC1(C(=O)O)CCCC1: 0.000
CC(C)(C)[C@@H]1OCSC[C@H]1C(=O)NC1(C(=O)O)CCCC1: 0.208

## C10H9N3O (±0.03 eV)

CC(=O)Nc1ncnc2ccccc12: 0.000
CC(=O)Nc1nncc2ccccc12: 1.035
O=C(Cc1ccccc1)c1nnc[nH]1: 1.200
c1ccc(OCc2ncccn2)nc1: 1.273
O[C@@H](c1ccccc1)c1nccnn1: 2.169
Cc1cnc(/C=C\c2ccno2)cn1: 2.912

## C6H8OS (±0.008 eV)

C#CC/C(O)=C/SC: 0.000
C#CC/C(O)=C\SC: 0.180

## C10H11FO (±0.01 eV)

COC/C=C/c1cccc(F)c1: 0.000
COC/C=C\c1cccc(F)c1: 0.086

## C12H17N5O6S (±0.015 eV)

COc1nnoc1N(C(=O)N[C@@H]1CSCO1)[C@@H]1CO[C@@H](C(N)=O)C1: 0.000
COc1nnoc1N(C(=O)N[C@@H]1CSCO1)[C@H]1CO[C@@H](C(N)=O)C1: 0.011
COc1nnoc1N(C(=O)N[C@@H]1CSCO1)[C@H]1CO[C@H](C(N)=O)C1: 0.016
COc1nnoc1N(C(=O)N[C@@H]1CSCO1)[C@@H]1CO[C@H](C(N)=O)C1: 0.025

## C7H11F2NO (±0.009 eV)

C=C(CO/C=C/CN)C(F)F: 0.000
C=C(CO/C=C\CN)C(F)F: 0.031

## C11H21NO (±0.02 eV)

CC(C)[C@@H]1CCN(C(C)C)C(=O)C1: 0.000
CCN1CC[C@@H](C(C)(C)C)CC1=O: 0.001
CC[C@@H]1CCN(C(C)(C)C)C(=O)C1: 0.128
The page goes on here.

Or is it a proclamation? Which would be the opposite of a conclamation. Haha.

I like making up words.

I do like affirming that I CAN do stuff. There are days when that’s easier than others. I can sometimes wake up in the morning and, for no apparent reason, feel like I can do anything.

Then there are days when I just want to throw in the towel because I can’t seem to do anything right.

And I have no idea why either of those things happen.

Except when I get a negative comment or review on my work and then I spend five minutes saying fuck it, I can’t write. What made me think I ever could?

I’m glad it only lasts five minutes. Most of the time.

So yeah, I’m hoping Alex will be able to go to school for a full week next week. I’m sure his behaviours are at least in part due to the fact that he’s getting bored staying home. I think he’s only been to school seven days so far this year.

But with this crazy weather …

Last week it was cold enough the balls off a snowman (the snowballs–get yer mind outta the gutter), and tomorrow we’re supposed to get freezing rain. Monday? Rain.

I may just take Alex to school on skates.

SoCS badge by Pamela, at

This very late, very random, very made-up post was brought to you by Stream of Consciousness Saturday. Click the following link to see how you, too, can join in the fun. And read the other participants’ posts while you’re there! You’ll find all the links in the comments.